Mental Health Issues for Primary Care Flashcards
ADHD Characteristics
Inattentiveness to work or school - distractibility, carelessness at work, poor follow through, inability to concentrate, rapid shifts in conversations
Hyperactivity expressed through fidgetiness, restlessness, impulsivity - impatience, frequently interrupt conversation, frequently make decisions causing them to be in dangerous situations without thinking about consequences
ADHD Etiology
Smoking/ETOH abuse/toxin exposure during pregnancy, IUGR, lead exposure as a young child
Common co-morbidities: Tourette’s, Genetic disorders - Downs, psych disorders, other LDs
NOT thought to be d/t food additives, colorings, preservatives
ADHD Differential Dx
Hearing impairment Thyroid dz Lead toxicity Hepatic dz Sleep apnea Fe deficiency Drug interactions Other mental health issues Med rxn's
R/O metabolic disorders c labs: CBC, Fe, TSH, Pb
Clinical decision - Key is to get good hx from pt, fam, work, school
Assess level of fxnal impairment at home, work, school, social - be suspicious if school and home report don’t match
Physical exam to r/o physical cause
Observation during exam
Baseline wt
Stimulants: Adderall, Vyvanse, Ritalin, Concerta - all scheduled drugs - can only Rx 1 month at a time
Non-Stimulant: Strattera very effective
Welbutrin - stimulating antidepressant, also used for smoking cessation
Note: all have side effects that are common and may require change in doses
ADHD Issues c Med Regimen
Need close supervision for a while
All have significant possible side effects
Can only fill one month at a time
Run high risk for misusing drugs - do not Rx drugs to pt’s who do not truly need them
=Obsessions (recurrent or intrusive thoughts) or compulsions (conscious, standardized, recurrent behaviors) severe enough to cause distress
Most cases occur p significant stressful event
May be response to anxiety
OCD Presentation
Can keep it under control for a long time and then an event or stressor will send it out of control
Common obsessions: concern with bodily waste, germs, fear of death, need for symmetry
Common Compulsions: excessive handwashing/bathing, rituals, checking locks, touching, counting, or hoarding
OCD Dx Criteria Obsessions
Recurrent thoughts or impulses that are intrusive and cause anxiety or distress
Try to suppress them with some action or thought
Recognize the problem
Not excessive worrying
OCD Dx Criteria Compulsions
Repetitive behaviors aimed at preventing some dreaded event
OCD Presentation
Recognition that thoughts or behaviors are excessive or unreasonable
The text is interrupted here by numbers from a calculation:
Relaxed crystal structures (calculated, ±0.05 eV/atom)

BaMg3
Space group I4/mmm (No. 139), 8 atoms in the conventional cell
Cell: a = 5.540 Å, c = 7.808 Å
Ba ×2 at 0.5000 0.5000 0.5000; neighbours 14 Mg at 3.39–3.92 Å
Mg ×2 at 0.5000 0.5000 0.0000; neighbours 8 Mg at 3.39 Å, 6 Ba at 3.90 Å
Mg ×4 at 0.0000 0.5000 0.2500; neighbours 4 Mg at 3.39 Å, 4 Ba at 3.39 Å
Volume 119.8 Å³ per formula unit, formation energy -0.041 eV/atom

BaTeS4O8
Space group P-1 (No. 2), 28 atoms in the conventional cell
Cell: a = 4.752 Å, b = 10.743 Å, c = 11.772 Å, α = 116.87 °, β = 99.14 °, γ = 90.00 °
Ba ×2 at 0.1926 0.7851 0.5709; neighbours 9 O at 2.67–3.08 Å
Te ×2 at 0.6532 0.6232 0.2437; neighbours 1 O at 1.81 Å, 2 S at 2.47 Å
S ×2 at 0.3263 0.7348 0.1383; neighbours 1 S at 2.09 Å, 1 Te at 2.47 Å
S ×2 at 0.6759 0.5921 0.8617; neighbours 1 S at 2.09 Å, 1 Te at 2.47 Å
S ×2 at 0.2195 0.9048 0.3000; neighbours 3 O at 1.44–1.46 Å, 1 S at 2.09 Å
S ×2 at 0.7803 0.6029 0.7001; neighbours 3 O at 1.44–1.46 Å, 1 S at 2.09 Å
O ×2 at 0.6088 0.7064 0.4117; neighbours 1 Te at 1.81 Å, 2 Ba at 2.81–2.97 Å
O ×2 at 0.5367 0.9230 0.8489; neighbours 1 Ba at 3.08 Å
O ×2 at 0.4848 0.9852 0.3754; neighbours 1 S at 1.44 Å, 1 Ba at 2.67 Å
O ×2 at 0.5143 0.6086 0.6251; neighbours 1 S at 1.44 Å, 1 Ba at 2.67 Å
O ×2 at 0.0305 0.9762 0.2444; neighbours 1 S at 1.45 Å, 1 Ba at 2.85 Å
O ×2 at 0.9688 0.7296 0.7557; neighbours 1 S at 1.45 Å, 1 Ba at 2.85 Å
O ×2 at 0.0745 0.8443 0.3662; neighbours 1 S at 1.46 Å, 1 Ba at 2.74 Å
O ×2 at 0.9256 0.4771 0.6334; neighbours 1 S at 1.46 Å, 1 Ba at 2.74 Å
Volume 263.7 Å³ per formula unit, formation energy -1.154 eV/atom

Ba2MgHoNbO6
Space group Immm (No. 71), 22 atoms in the conventional cell
Cell: a = 5.903 Å, b = 6.161 Å, c = 9.166 Å
Ba ×4 at 0.0000 0.5000 0.6898; neighbours 12 O at 2.86–3.47 Å
Ho ×2 at 0.5000 0.5000 0.0000; neighbours 6 O at 2.17–2.40 Å
Mg ×2 at 0.5000 0.0000 0.5000; neighbours 4 O at 1.99 Å
Nb ×2 at 0.0000 0.0000 0.0000; neighbours 6 O at 2.10–2.18 Å
O ×4 at 0.0000 0.0000 0.7617; neighbours 1 Nb at 2.18 Å, 1 Ho at 2.40 Å, 4 Ba at 2.99–3.15 Å
O ×8 at 0.2284 0.2622 0.0000; neighbours 1 Mg at 1.99 Å, 1 Nb at 2.10 Å, 1 Ho at 2.17 Å, 4 Ba at 2.86–3.47 Å
Volume 166.7 Å³ per formula unit, formation energy -2.760 eV/atom

Na4CaFe4P6O24
Space group C2 (No. 5), 78 atoms in the conventional cell
Cell: a = 13.099 Å, b = 14.573 Å, c = 7.122 Å, β = 120.91 °
Na ×4 at 0.4289 0.0925 0.1339; neighbours 5 O at 2.25–2.48 Å
Na ×2 at 0.5000 0.5060 0.0000; neighbours 6 O at 2.31–2.42 Å
Na ×2 at 0.5000 0.9138 0.0000; neighbours 4 O at 2.45 Å
Ca ×2 at 0.5000 0.2671 0.5000; neighbours 6 O at 2.26–2.36 Å
Fe ×4 at 0.7819 0.8875 0.0295; neighbours 4 O at 1.71–2.29 Å
Fe ×4 at 0.8452 0.1302 0.5035; neighbours 4 O at 1.96–2.23 Å
P ×4 at 0.3817 0.6998 0.1236; neighbours 4 O at 1.48–1.63 Å, 1 P at 2.46 Å
P ×2 at 0.5000 0.4710 0.5000; neighbours 4 O at 1.53 Å
P ×4 at 0.2359 0.1714 0.2726; neighbours 3 O at 1.49–1.76 Å, 1 P at 2.46 Å
P ×2 at 0.5000 0.3063 0.0000; neighbours 4 O at 1.52–1.57 Å
O ×4 at 0.6934 0.7646 0.0908; neighbours 2 P at 1.63–1.76 Å, 1 Fe at 2.29 Å
O ×4 at 0.3113 0.6933 0.2344; neighbours 1 P at 1.49 Å, 1 Fe at 1.96 Å
O ×4 at 0.4901 0.7212 0.7469; neighbours 1 P at 1.48 Å, 1 Fe at 2.23 Å
O ×4 at 0.6502 0.9456 0.9015; neighbours 1 Fe at 1.71 Å, 2 Na at 2.33–2.45 Å
O ×4 at 0.8977 0.9060 0.3460; neighbours 1 P at 1.54 Å, 1 Fe at 1.99 Å, 1 Ca at 2.36 Å
O ×4 at 0.3624 0.1549 0.3411; neighbours 1 P at 1.49 Å, 1 Na at 2.25 Å, 1 Ca at 2.26 Å
Thoughts or behaviors are interfering with life through social functioning, work functioning, normal routine, family relationships
Can present c acute depression
SSRI 1st line choice for children and adults
Cognitive tx also necessary
Suicide Risk Factors
Severe anxiety Ruminations Global insomnia Dprssn c delusions Recent ETOH/drug abuse
Suicide Eval
Ask every pt with dprssn “Are you suicidal?”
/*
Relaxed crystal structures (calculated, ±3 kJ/mol per atom)

### Pb2YNbO6
Space group Fm-3m (No. 225), 40 atoms in the conventional cell
Cell: a = 8.318 Å
Y ×4; neighbours 6 O at 2.19 Å
Nb ×4; neighbours 6 O at 1.97 Å
Pb ×8; neighbours 12 O at 2.94 Å
O ×24; neighbours 1 Nb at 1.97 Å, 1 Y at 2.19 Å, 4 Pb at 2.94 Å
Volume 143.9 Å³ per formula unit, formation energy -2301 kJ/mol

---

### ZnPb3Nb2O9
Space group P1 (No. 1), 15 atoms in the conventional cell
Cell: a = 4.092 Å, b = 5.711 Å, c = 9.039 Å, α = 72.41 °, β = 89.89 °, γ = 89.43 °
Nb ×1; neighbours 6 O at 1.83–2.26 Å
Nb ×1; neighbours 6 O at 1.84–2.25 Å
Zn ×1; neighbours 5 O at 2.00–2.23 Å
Pb ×1; neighbours 8 O at 2.29–3.07 Å
Pb ×1; neighbours 9 O at 2.33–3.06 Å
Pb ×1; neighbours 9 O at 2.34–3.05 Å
O ×1; neighbours 2 Zn at 2.00–2.18 Å, 3 Pb at 2.29–2.78 Å
O ×1; neighbours 2 Nb at 1.84–2.25 Å, 4 Pb at 2.84–3.07 Å
O ×1; neighbours 2 Nb at 1.83–2.26 Å, 3 Pb at 2.89–2.91 Å
O ×1; neighbours 1 Nb at 1.94 Å, 1 Zn at 2.07 Å, 2 Pb at 2.33–2.78 Å
O ×1; neighbours 1 Nb at 2.00 Å, 1 Zn at 2.23 Å, 3 Pb at 2.33–3.03 Å
O ×1; neighbours 2 Nb at 1.97–2.04 Å, 2 Pb at 2.72–2.86 Å
O ×1; neighbours 1 Nb at 1.92 Å, 4 Pb at 2.39–3.06 Å
O ×1; neighbours 2 Nb at 2.00–2.04 Å, 2 Pb at 2.52–3.01 Å
O ×1; neighbours 1 Nb at 1.96 Å, 1 Zn at 2.02 Å, 3 Pb at 2.34–3.05 Å
Volume 201.3 Å³ per formula unit, formation energy -2990 kJ/mol

---

### PrNb3O9
Space group P2_1/c (No. 14), 52 atoms in the conventional cell
Cell: a = 5.346 Å, b = 7.599 Å, c = 16.297 Å, β = 92.14 °
Pr ×4; neighbours 9 O at 2.42–3.30 Å
Nb ×4; neighbours 6 O at 1.78–2.19 Å
Nb ×4; neighbours 6 O at 1.82–2.20 Å
Nb ×4; neighbours 6 O at 1.83–2.21 Å
O ×4; neighbours 2 Nb at 1.96–2.00 Å, 1 Pr at 2.50 Å
O ×4; neighbours 2 Nb at 2.00–2.21 Å, 2 Pr at 2.42–2.52 Å
O ×4; neighbours 2 Nb at 2.00–2.20 Å, 2 Pr at 2.43–2.50 Å
O ×4; neighbours 2 Nb at 1.91–2.05 Å, 1 Pr at 2.46 Å
O ×4; neighbours 2 Nb at 1.96–2.01 Å, 1 Pr at 2.52 Å
O ×4; neighbours 2 Nb at 1.83–1.99 Å
O ×4; neighbours 2 Nb at 1.93–2.10 Å, 2 Pr at 2.44–3.30 Å
O ×4; neighbours 2 Nb at 1.78–2.19 Å
O ×4; neighbours 2 Nb at 1.82–2.01 Å
Volume 165.4 Å³ per formula unit, formation energy -3894 kJ/mol

---

### PrNb3O9
Space group P-1 (No. 2), 52 atoms in the conventional cell
Cell: a = 5.500 Å, b = 9.540 Å, c = 13.515 Å, α = 90.20 °, β = 90.23 °, γ = 90.77 °
Pr ×2; neighbours 12 O at 2.37–3.14 Å
Pr ×2; neighbours 12 O at 2.37–3.13 Å
Nb ×2; neighbours 6 O at 1.86–2.12 Å
Nb ×2; neighbours 6 O at 1.82–2.20 Å
Nb ×2; neighbours 6 O at 1.85–2.15 Å
Nb ×2; neighbours 6 O at 1.84–2.13 Å
Nb ×2; neighbours 6 O at 1.84–2.13 Å
Nb ×2; neighbours 6 O at 1.87–2.09 Å
O ×2; neighbours 2 Nb at 1.96–2.15 Å, 2 Pr at 2.44–2.55 Å
O ×2; neighbours 2 Nb at 1.91–2.05 Å, 1 Pr at 2.44 Å
O ×2; neighbours 2 Nb at 1.84–2.12 Å, 1 Pr at 2.56 Å
O ×2; neighbours 2 Nb at 1.89–2.06 Å, 1 Pr at 2.45 Å
O ×2; neighbours 2 Nb at 1.82–2.02 Å
O ×2; neighbours 2 Nb at 1.88–1.92 Å
O ×2; neighbours 2 Nb at 1.87–1.94 Å
O ×2; neighbours 2 Nb at 2.05–2.20 Å, 3 Pr at 2.37–3.14 Å
O ×2; neighbours 2 Nb at 2.08–2.13 Å, 3 Pr at 2.37–3.13 Å
O ×2; neighbours 2 Nb at 1.89–2.09 Å, 2 Pr at 2.73–2.88 Å
O ×2; neighbours 2 Nb at 1.92–2.05 Å, 2 Pr at 2.67–2.98 Å
O ×2; neighbours 2 Nb at 1.86–2.01 Å, 1 Pr at 2.82 Å
O ×2; neighbours 2 Nb at 1.92–1.95 Å, 1 Pr at 2.67 Å
O ×2; neighbours 2 Nb at 1.85–2.08 Å, 1 Pr at 2.65 Å
O ×2; neighbours 2 Nb at 1.88–2.12 Å, 2 Pr at 2.71–2.85 Å
O ×2; neighbours 2 Nb at 1.84–2.05 Å, 1 Pr at 2.96 Å
*/
-- end --
“Do you have a plan?”
NP must determine how serious they are about following through on a plan
The text is interrupted here by simulation data:
/*
# Crystal structure (computed, machine-learned potential, ±0.03 eV/atom)

Zn2CeAsO2
Space group P4/mmm (No. 123), 6 atoms in the conventional cell
Cell: a = 3.122 Å, c = 12.566 Å
Ce ×1; neighbours 2 O at 2.00 Å
Zn ×2; neighbours 1 O at 1.83 Å, 1 As at 2.46 Å
As ×1; neighbours 2 Zn at 2.46 Å
O ×2; neighbours 1 Zn at 1.83 Å, 1 Ce at 2.00 Å
Volume 122.5 Å³ per formula unit, formation energy -0.683 eV/atom
*/
Listen carefully - often cues are covered up well by pts
If pt is suicidal, call a screener for inpt assessment, do not leave pt alone while waiting for screener
Schizophrenia Dx
Must have sx continuously for 6 months
Before dx, consider drugs. Some meds have similar effects - Tagamet, Reglan, Dilantin, steroids
R/O hepatic issues, hypoNa+, infections, encephalitis